=====
Relaxed crystal structure (computed, machine-learned potential, ±1.2 kcal/mol per atom)

### SmRh
Space group Pm-3m (No. 221), 2 atoms in the conventional cell
Cell: a = 3.442 Å
Sm ×1 at 0.0000 0.0000 0.0000
Rh ×1 at 0.5000 0.5000 0.5000
Volume 40.8 Å³ per formula unit, formation energy -34 kcal/mol


# Relaxed crystal structures (computed, ±3 kJ/mol per atom)

### Mn2OF2
Space group C2/c (No. 15), 60 atoms in the conventional cell
Cell: a = 9.568 Å, b = 5.403 Å, c = 14.312 Å, β = 90.29 °
Mn ×8 at 0.0046 0.0267 0.1438
Mn ×8 at 0.1438 0.5373 0.3097
Mn ×8 at 0.1484 0.5090 0.0226
O ×8 at 0.0216 0.3652 0.4115
O ×4 at 0.0000 0.7665 0.2500
F ×8 at 0.1670 0.1906 0.2429
F ×8 at 0.1711 0.8284 0.4213
F ×8 at 0.1851 0.8680 0.0809
Volume 61.7 Å³ per formula unit, formation energy −1229 kJ/mol

---

### Mn3OF5
Space group P1 (No. 1), 18 atoms in the conventional cell
Cell: a = 5.701 Å, b = 5.814 Å, c = 7.518 Å, α = 73.29 °, β = 72.57 °, γ = 69.88 °
Mn ×1 at 0.0059 0.9847 0.0069
Mn ×1 at 0.3701 0.3031 0.1600
Mn ×1 at 0.9961 0.0001 0.4985
Mn ×1 at 0.3267 0.3194 0.6724
Mn ×1 at 0.6690 0.6829 0.3280
Mn ×1 at 0.6300 0.6947 0.8415
O ×1 at 0.6895 0.0228 0.1574
O ×1 at 0.3474 0.9613 0.8449
F ×1 at 0.0559 0.6161 0.1658
F ×1 at 0.6950 0.3139 0.4910
F ×1 at 0.7423 0.7741 0.5612
F ×1 at 0.1162 0.0850 0.1929
F ×1 at 0.4324 0.4467 0.8605
F ×1 at 0.5654 0.5840 0.1173
F ×1 at 0.8936 0.9076 0.8071
F ×1 at 0.2353 0.2210 0.4612
F ×1 at 0.2960 0.6850 0.4967
F ×1 at 0.9333 0.3978 0.8366
Volume 109.2 Å³ per formula unit, formation energy −2370 kJ/mol

---

### Mn6O5F7
Space group P1 (No. 1), 36 atoms in the conventional cell
Cell: a = 4.628 Å, b = 5.639 Å, c = 15.362 Å, α = 86.49 °, β = 86.41 °, γ = 84.71 °
Mn ×1 at 0.0073 0.8457 0.4157
Mn ×1 at 0.9809 0.1688 0.2429
Mn ×1 at 0.9891 0.8557 0.0866
Mn ×1 at 0.9647 0.8351 0.7502
Mn ×1 at 0.9604 0.1606 0.5751
Mn ×1 at 0.9806 0.1662 0.9022
Mn ×1 at 0.4780 0.6329 0.5948
Mn ×1 at 0.5136 0.6670 0.9197
Mn ×1 at 0.5216 0.6615 0.2538
Mn ×1 at 0.5252 0.3886 0.0907
Mn ×1 at 0.5195 0.3452 0.4088
Mn ×1 at 0.5169 0.3589 0.7527
O ×1 at 0.7754 0.1340 0.1437
O ×1 at 0.7706 0.0990 0.4591
O ×1 at 0.7519 0.0995 0.7980
O ×1 at 0.7445 0.6436 0.1464
O ×1 at 0.7318 0.3871 0.3017
O ×1 at 0.7038 0.3906 0.6444
O ×1 at 0.7466 0.6145 0.8197
O ×1 at 0.2812 0.6205 0.0311
O ×1 at 0.2922 0.6218 0.3621
O ×1 at 0.2452 0.5938 0.6995
F ×1 at 0.7867 0.8788 0.3107
F ×1 at 0.7436 0.8738 0.6337
F ×1 at 0.7576 0.8950 0.9738
F ×1 at 0.7397 0.6047 0.4840
F ×1 at 0.7499 0.4008 0.9817
F ×1 at 0.2720 0.4038 0.1929
F ×1 at 0.2877 0.3621 0.5171
F ×1 at 0.3087 0.3782 0.8670
F ×1 at 0.2484 0.9053 0.1997
F ×1 at 0.2296 0.8548 0.5233
F ×1 at 0.2243 0.1197 0.3445
F ×1 at 0.2131 0.0938 0.0265
F ×1 at 0.2379 0.8724 0.8596
F ×1 at 0.1999 0.0660 0.6867
Volume 198.9 Å³ per formula unit, formation energy −4182 kJ/mol

---

### Mn6OF11
Space group P-1 (No. 2), 36 atoms in the conventional cell
Cell: a = 4.880 Å, b = 5.778 Å, c = 15.793 Å, α = 91.09 °, β = 90.46 °, γ = 90.86 °
Mn ×2 at 0.0058 0.8377 0.5860
Mn ×2 at 0.0107 0.1835 0.7588
Mn ×2 at 0.9878 0.8182 0.9234
Mn ×2 at 0.4933 0.6684 0.4156
Mn ×2 at 0.5006 0.6373 0.0741
Mn ×2 at 0.5024 0.6802 0.7523
O ×2 at 0.2924 0.4011 0.0233
F ×2 at 0.2417 0.9115 0.6958
F ×2 at 0.2183 0.8831 0.3555
F ×2 at 0.2276 0.8900 0.0306
F ×2 at 0.2538 0.1339 0.8699
F ×2 at 0.2317 0.1067 0.5244
F ×2 at 0.2065 0.1040 0.1926
F ×2 at 0.2558 0.6152 0.8556
F ×2 at 0.2728 0.4013 0.6940
F ×2 at 0.2743 0.6085 0.5281
F ×2 at 0.2636 0.3890 0.3564
=====

Starting at the line with "0.7588", write out the rest of the lines above.

Mn ×2 at 0.0107 0.1835 0.7588
Mn ×2 at 0.9878 0.8182 0.9234
Mn ×2 at 0.4933 0.6684 0.4156
Mn ×2 at 0.5006 0.6373 0.0741
Mn ×2 at 0.5024 0.6802 0.7523
O ×2 at 0.2924 0.4011 0.0233
F ×2 at 0.2417 0.9115 0.6958
F ×2 at 0.2183 0.8831 0.3555
F ×2 at 0.2276 0.8900 0.0306
F ×2 at 0.2538 0.1339 0.8699
F ×2 at 0.2317 0.1067 0.5244
F ×2 at 0.2065 0.1040 0.1926
F ×2 at 0.2558 0.6152 0.8556
F ×2 at 0.2728 0.4013 0.6940
F ×2 at 0.2743 0.6085 0.5281
F ×2 at 0.2636 0.3890 0.3564